HOWTO: Boot Grub4Dos and Grub2 from one usb; Grub2 …
2010年1月18日 · 1) Do not install grub4dos to the first partition on the device, only to the mbr. I actually did this by mistake and was not able to get grub2 to boot from my usb until I reformatted the partition with a new dos partition table. I would constantly get an "unknown filesystem type" and be dropped in to the grub2 rescue-shell which is very limited.
[Guide] Passwords in Grub4DOS - USB Multipass - Hak5 Forums
# Crystal structures (calculated, from a machine-learned potential, ±0.05 eV/atom)

Sr7GeN6
Space group Pbcn (No. 60), 56 atoms in the conventional cell
Cell: a = 11.492 Å, b = 6.557 Å, c = 13.781 Å
Sr ×8; neighbours 5 N at 2.51–3.13 Å
Sr ×8; neighbours 5 N at 2.53–3.07 Å
Sr ×4; neighbours 4 N at 2.61–2.72 Å
Sr ×8; neighbours 5 N at 2.48–2.89 Å
Ge ×4; neighbours 4 N at 1.90–1.92 Å
N ×8; neighbours 1 Ge at 1.90 Å, 6 Sr at 2.53–3.13 Å
N ×8; neighbours 1 Ge at 1.92 Å, 5 Sr at 2.48–2.78 Å
N ×8; neighbours 6 Sr at 2.51–2.64 Å
Volume 259.6 Å³ per formula unit, formation energy -0.709 eV/atom

Sr6Ge5N2
Space group Pmmn (No. 59), 26 atoms in the conventional cell
Cell: a = 4.006 Å, b = 17.889 Å, c = 9.049 Å
Sr ×4; neighbours 2 N at 2.73 Å, 4 Ge at 3.32–3.55 Å, 2 Sr at 4.18 Å
Sr ×4; neighbours 1 N at 2.43 Å, 6 Ge at 3.23–3.42 Å, 1 Sr at 4.60 Å
Sr ×2; neighbours 6 Ge at 3.19–3.49 Å, 10 Sr at 4.01–4.60 Å
Sr ×2; neighbours 4 N at 2.77 Å, 2 Ge at 3.60 Å, 2 Sr at 4.14 Å
Ge ×2; neighbours 2 N at 1.89 Å
Ge ×4; neighbours 2 Ge at 2.55 Å, 7 Sr at 3.19–3.60 Å
Ge ×4; neighbours 2 Ge at 2.55 Å, 7 Sr at 3.24–3.49 Å
N ×4; neighbours 1 Ge at 1.89 Å, 5 Sr at 2.43–2.77 Å
Volume 324.3 Å³ per formula unit, formation energy -0.712 eV/atom
2009年8月27日 · This requires the user to "gain privileged control" before editing any of the listed boot options or using the command line.
DoS from inside LAN - Questions - Hak5 Forums
2012年11月8日 · DoS attack: IP Spoof] attack packets in last 20 sec from ip [], Wednesday, Nov 07,2012 05:34:49. I'm kind of confused as to how an outside machine can even get an IP on my router. I have MAC filtering on and static IP address for everything on my LAN. I do have port forwarding in use on my router.
Arp Spoofing turned Dos? - Security - Hak5 Forums
2017年4月20日 · I ran an Arp Spoof attack against my win 10 system and the only thing that happened was denial of service. I had two shells open on my kali linux VM one with arpspoof -i wlan0 -t -r and the other with arpspoof -i wlan0 -t …
[Payload] Save MSDOS/CMD output to .txt on Ducky
2013年3月30日 · dos; command; By Bountyhunter50 March 30, 2013 in Classic USB Rubber Ducky. Share https://forums.hak5.org ...
Dump SAM to USB - USB Multipass - Hak5 Forums
2009年9月16日 · I´d be happy to see you or anyone else doin´it, but so far I´ll keep messing around wit good ´ol DOS, since I´ve edited those CONFIG.SYS and AUTOEXEC.BAT about a 100000000 Times back in the old days :=)
# Polymorphs of Mg6BiBO8 (computed, ±2 kcal/mol)

1) P1, 185.4 Å³ per formula unit, energy above the lowest 0.0 kcal/mol
   Mg: 5 to 6 O at 1.98–2.44 Å
   Bi: 2 O at 2.34 Å
   B: 3 O at 1.33–1.53 Å
   O: 0 to 1 B at 1.33–1.53 Å, 1 to 6 Mg at 1.98–2.44 Å, 0 to 1 Bi at 2.34 Å
2) Pm, 195.8 Å³ per formula unit, energy above the lowest 0.9 kcal/mol
   Mg: 5 O at 1.95–2.17 Å
   Bi: 3 O at 2.41–2.63 Å
   B: 3 O at 1.37–1.39 Å
   O: 0 to 1 B at 1.37–1.39 Å, 3 to 5 Mg at 1.95–2.17 Å, 0 to 2 Bi at 2.41–2.63 Å

* * *

# Polymorphs of Mg6BiCO8 (±7 meV/atom)

1) Cm, 186.7 Å³ per formula unit, relative energy 0 meV/atom
   Mg: 5 to 6 O at 2.01–2.38 Å
   Bi: 5 O at 2.35–2.90 Å
   C: 2 O at 1.33 Å
   O: 3 to 6 Mg at 2.01–2.38 Å, 0 to 2 Bi at 2.35–2.90 Å, 0 to 1 C at 1.33 Å

2) P4/mmm, 168.2 Å³ per formula unit, relative energy 276 meV/atom
   Mg: 6 O at 2.00–2.27 Å
   Bi: 6 O at 2.20–2.34 Å
   O: 2 to 6 Mg at 2.00–2.27 Å, 0 to 2 Bi at 2.20–2.34 Å

* * *

# Polymorphs of Mg6BiHfO8

a) Cm, 193.2 Å³ per formula unit, energy above the lowest 179 meV/atom; a = 5.878 Å, b = 5.856 Å, c = 11.231 Å, β = 91.9 °
   Hf: 6 O at 2.02–2.08 Å
   Mg: 5 to 6 O at 1.93–2.56 Å
   Bi: 2 O at 2.34 Å
   O: 0 to 2 Hf at 2.02–2.08 Å, 3 to 6 Mg at 1.93–2.56 Å, 0 to 1 Bi at 2.34 Å
b) Pm, 198.3 Å³ per formula unit, energy above the lowest 0 meV/atom; a = 4.046 Å, b = 4.168 Å, c = 11.886 Å, β = 98.5 °
   Hf: 5 O at 2.02–2.15 Å
   Mg: 5 to 6 O at 1.97–2.37 Å
   Bi: 2 O at 2.39–2.76 Å
   O: 1 to 6 Mg at 1.97–2.37 Å, 0 to 1 Bi at 2.39–2.76 Å, 0 to 2 Hf at 2.02–2.15 Å

* * *

# Polymorphs of Mg6BiSnO8 (±2 kcal/mol)

a) Pmm2, 193.0 Å³ per formula unit, relative energy 80.0 kcal/mol; a = 4.179 Å, b = 8.304 Å, c = 5.560 Å
   Mg: 5 O at 1.96–2.22 Å
   Sn: 5 O at 2.17–2.26 Å
   Bi: 5 O at 2.27–2.41 Å
   O: 3 to 5 Mg at 1.96–2.22 Å, 0 to 2 Sn at 2.17–2.26 Å, 0 to 2 Bi at 2.27–2.41 Å
b) Pm, 204.4 Å³ per formula unit, relative energy 0.0 kcal/mol; a = 4.072 Å, b = 4.121 Å, c = 12.182 Å, β = 90.5 °
   Mg: 5 to 6 O at 2.00–2.38 Å
   Sn: 3 O at 2.20–2.37 Å
   Bi: 5 O at 2.07–2.76 Å
   O: 0 to 6 Mg at 2.00–2.38 Å, 0 to 2 Bi at 2.07–2.76 Å, 0 to 2 Sn at 2.20–2.37 Å
(end of the data)
ARP Spoof not working. It delivers a DoS instead. What am I doin' …
2013年1月4日 · I have installed dsniff on my linux laptop (linux mint 14, nadia) and have figured out how to use arpspoof/ettercap to deliver an ARP poison. The problem: whenever I deliver the attacks to the devices that I am test-attacking (usually my other laptop or smart phone via wifi), their internet conne...
What follows is calculated results that someone left in the piece.
=====
# Crystal structures (computed, ±0.03 eV per atom)

### PdC4N8S4I2
Space group C2/c (No. 15), 76 atoms in the conventional cell
Cell: a = 14.849 Å, b = 9.917 Å, c = 9.929 Å, β = 92.59 °
Pd ×4 at 0.7500 0.2500 0.0000; neighbours 2 N at 1.98 Å, 2 S at 2.32 Å
C ×8 at 0.4824 0.8642 0.0597; neighbours 2 N at 1.29–1.37 Å, 1 S at 1.77 Å
C ×8 at 0.7646 0.1283 0.7096; neighbours 2 N at 1.18–1.29 Å
S ×8 at 0.4171 0.9166 0.9150; neighbours 1 N at 1.66 Å, 1 C at 1.77 Å
S ×8 at 0.6212 0.3493 0.9021; neighbours 1 N at 1.57 Å, 1 Pd at 2.32 Å
I ×8 at 0.1350 0.1244 0.0234; neighbours 1 N at 2.04 Å
N ×8 at 0.4659 0.7398 0.1135; neighbours 1 C at 1.37 Å, 1 S at 1.57 Å
N ×8 at 0.5478 0.9291 0.1199; neighbours 1 C at 1.29 Å, 1 S at 1.66 Å
N ×8 at 0.7638 0.1612 0.8233; neighbours 1 C at 1.18 Å, 1 Pd at 1.98 Å
N ×8 at 0.7569 0.0823 0.5884; neighbours 1 C at 1.29 Å, 1 I at 2.04 Å
Volume 365.1 Å³ per formula unit, formation energy 13.54 eV per formula unit

---

### PdC4N8S4I2
Space group C2/c (No. 15), 76 atoms in the conventional cell
Cell: a = 11.564 Å, b = 9.939 Å, c = 12.259 Å, β = 95.04 °
Pd ×4 at 0.2500 0.2500 0.0000; neighbours 2 N at 2.10 Å, 4 S at 2.33–2.38 Å
C ×8 at 0.4661 0.0992 0.1018; neighbours 2 N at 1.37 Å, 1 S at 1.61 Å
C ×8 at 0.2855 0.2348 0.7859; neighbours 2 N at 1.31–1.34 Å, 1 S at 1.79 Å
S ×8 at 0.3414 0.0477 0.0495; neighbours 1 C at 1.61 Å, 1 Pd at 2.33 Å
S ×8 at 0.1664 0.1458 0.8364; neighbours 1 C at 1.79 Å, 1 Pd at 2.38 Å
I ×8 at 0.5479 0.2919 0.8717; neighbours 2 N at 2.05–2.34 Å, 1 I at 3.09 Å
N ×8 at 0.5467 0.1987 0.1256; neighbours 1 N at 1.31 Å, 1 C at 1.37 Å
N ×8 at 0.5714 0.0768 0.1598; neighbours 1 N at 1.31 Å, 1 C at 1.37 Å
N ×8 at 0.3454 0.3006 0.8676; neighbours 1 C at 1.34 Å, 1 Pd at 2.10 Å, 1 I at 2.34 Å
N ×8 at 0.3006 0.2213 0.6817; neighbours 1 C at 1.31 Å, 1 I at 2.05 Å
Volume 350.9 Å³ per formula unit, formation energy 18.85 eV per formula unit

-----

# Crystal structure (calculated, machine-learned potential, ±0.05 eV per atom)

Rh2ZnIn
Space group Cm (No. 8), 8 atoms in the conventional cell
Cell: a = 9.645 Å, b = 2.940 Å, c = 4.498 Å, β = 109.53 °
Zn ×2 at 0.6359 0.5000 0.1981
In ×2 at 0.8666 0.5000 0.8058
Rh ×2 at 0.6186 0.0000 0.6894
Rh ×2 at 0.8787 0.0000 0.3067
Volume 60.1 Å³ per formula unit, formation energy -1.41 eV per formula unit
=====
-- end --
WiFi Pineapple - Mark VII Mods & Modules - Hak5 Forums
2024年8月21日 · I've just bought a new WiFi Pineapple, but it's not functioning properly, and I'm unable to perform even basic tasks that we basically do it without any problem. I can't install modules through the graphical interface. When I tried also to do it through the web shell using the following command: ...
How To Ddos Attack ? - Security - Hak5 Forums
2011年5月23日 · Also make sure if you use a server your host isn't blocking DoS attacks. First you need the target's IP address ofcourse and make sure you are flooding an open port. Do a port scan to check which ports are open. There are different tools already made for DoS attacks. Hping3 has a flood mode built-in which send quite alot packets to the destination.
Bug found in Hak5 C2 Server that may lead to a DOS condition
2023年12月29日 · Where should we be reporting bugs and vulnerabilities for C2 server? I went to the support area of the website, but they do not allow C2 community version members to open a ticket.